Exercise.
Which lines further down have "mmc" in them? List them unchanged.

Given.
'''
Relaxed crystal structure (calculated, ±1.2 kcal/mol per atom)

YZnSn
Space group P6_3/mmc (No. 194), 12 atoms in the conventional cell
Cell: a = 4.444 Å, c = 15.782 Å
Y ×2 at 0.0000 0.0000 0.0000; neighbours 6 Sn at 3.13 Å, 6 Zn at 3.59 Å, 8 Y at 3.95–4.44 Å
Y ×2 at 0.0000 0.0000 0.2500; neighbours 6 Zn at 2.94 Å, 6 Sn at 3.34 Å, 8 Y at 3.95–4.44 Å
Zn ×4 at 0.6667 0.3333 0.8410; neighbours 3 Sn at 2.66 Å, 1 Zn at 2.87 Å, 6 Y at 2.94–3.59 Å
Sn ×4 at 0.3333 0.6667 0.6141; neighbours 3 Zn at 2.66 Å, 6 Y at 3.13–3.34 Å
Volume 67.5 Å³ per formula unit, formation energy -49 kcal/mol
'''

Solution.
Space group P6_3/mmc (No. 194), 12 atoms in the conventional cell